# Material
=====
# Calculated conformers (gas phase, atoms numbered as in the SMILES, hydrogens last, ±0.1 kcal/mol)

## CC(=O)CC(=O)[C@@H](O)Oc1ccccc1

conformer: shape | energy above the lowest (kcal/mol)
1: C1-C2-C4-C5 141°; C2-C4-C5-O6 147°; C4-C5-C7-O8 -168°; C5-C7-O8-H22 8°; C5-C7-O9-C10 163°; hydrogen bond O8-H···O6 2.04 Å | 0.00
2: C1-C2-C4-C5 -174°; C2-C4-C5-O6 110°; C4-C5-C7-O8 178°; C5-C7-O8-H22 14°; C5-C7-O9-C10 164°; hydrogen bond O8-H···O6 2.03 Å | 0.07
3: C1-C2-C4-C5 163°; C2-C4-C5-O6 131°; C4-C5-C7-O8 -170°; C5-C7-O8-H22 7°; C5-C7-O9-C10 165°; hydrogen bond O8-H···O6 2.02 Å | 0.11
4: C1-C2-C4-C5 -78°; C2-C4-C5-O6 30°; C4-C5-C7-O8 180°; C5-C7-O8-H22 14°; C5-C7-O9-C10 163°; hydrogen bond O8-H···O6 2.04 Å | 1.00

## O=C(O)C[C@@H](Cl)C[SiH3]

1: O1-C2-O3-H9 -1°; O1-C2-C4-C5 -13°; C2-C4-C5-Cl6 169°; C4-C5-C7-Si8 -178° | 0.00
2: O1-C2-O3-H9 0°; O1-C2-C4-C5 32°; C2-C4-C5-Cl6 68°; C4-C5-C7-Si8 -177° | 0.52
3: O1-C2-O3-H9 0°; O1-C2-C4-C5 -15°; C2-C4-C5-Cl6 158°; C4-C5-C7-Si8 64° | 0.54
4: O1-C2-O3-H9 0°; O1-C2-C4-C5 35°; C2-C4-C5-Cl6 67°; C4-C5-C7-Si8 70° | 0.62
5: O1-C2-O3-H9 -1°; O1-C2-C4-C5 -11°; C2-C4-C5-Cl6 172°; C4-C5-C7-Si8 -57° | 0.79

-----

Bond dissociation enthalpies of Cc1ccc(-c2cccc(OP(=O)(O)O)c2)cc1, computed (isolated molecules, 298.15 K, ±0.7 kcal/mol):

| bond | radicals formed | bond dissociation enthalpy (kcal/mol) |
| --- | --- | --- |
| C-C | methyl radical ([CH3]) + O=P(O)(O)Oc1cccc(-c2cc[c]cc2)c1 | 103.5 |
| C-C | Cc1cc[c]cc1 + O=P(O)(O)Oc1c[c]ccc1 | 119.0 |
| C-O | Cc1ccc(-c2c[c]ccc2)cc1 + [O]P(=O)(O)O | 106.9 |
| O-P | Cc1ccc(-c2cccc([O])c2)cc1 + O=[P](O)O | 91.8 |
| O-P | Cc1ccc(-c2cccc(O[P](=O)O)c2)cc1 + hydroxyl radical ([OH]) | 124.8 |
| C-H | [CH2]c1ccc(-c2cccc(OP(=O)(O)O)c2)cc1 + hydrogen atom ([H]) | 88.8 |
| C-H | Cc1[c]cc(-c2cccc(OP(=O)(O)O)c2)cc1 + hydrogen atom ([H]) | 112.5 |
| C-H | Cc1c[c]c(-c2cccc(OP(=O)(O)O)c2)cc1 + hydrogen atom ([H]) | 112.3 |
| C-H | Cc1ccc(-c2[c]ccc(OP(=O)(O)O)c2)cc1 + hydrogen atom ([H]) | 113.2 |
| C-H | Cc1ccc(-c2c[c]cc(OP(=O)(O)O)c2)cc1 + hydrogen atom ([H]) | 112.9 |
| C-H | Cc1ccc(-c2cc[c]c(OP(=O)(O)O)c2)cc1 + hydrogen atom ([H]) | 115.4 |
| O-H | Cc1ccc(-c2cccc(OP([O])(=O)O)c2)cc1 + hydrogen atom ([H]) | 115.3 |
| C-H | Cc1ccc(-c2[c]c(OP(=O)(O)O)ccc2)cc1 + hydrogen atom ([H]) | 114.3 |
=====

# Request
Keep only the lines further up with "SMILES".

# Reply
# Calculated conformers (gas phase, atoms numbered as in the SMILES, hydrogens last, ±0.1 kcal/mol)

Balfour Beatty Bets Big on Tiny Nuclear Plants

Balfour Beatty, the UK’s largest construction and infrastructure company, has taken a significant step towards shaping the country’s future energy landscape. On December 20, 2022, the company announced a memorandum of understanding with U.S.-based Holtec International, a leading energy firm specializing in nuclear power. This partnership, which also includes Hyundai Engineering and Construction, marks a crucial move toward developing small modular reactors (SMRs) in the UK.

The deal positions Balfour Beatty at the forefront of a new wave of nuclear energy technology, potentially making it one of the first contractors to build an SMR in the UK. The collaboration reflects the UK government’s strategy to diversify its energy mix and reduce carbon emissions, with nuclear energy set to play a pivotal role in achieving the country’s net-zero targets by 2050. This agreement is a critical step toward the deployment of SMRs, which could be operational in the UK by the end of the decade.

Understanding Small Modular Reactors (SMRs)

Small Modular Reactors, or SMRs, represent a transformative approach to nuclear power. Unlike traditional nuclear reactors, which require massive infrastructure and investment, SMRs are designed to be smaller, more flexible, and more affordable. They offer several advantages over conventional reactors, including a reduced footprint, lower capital costs, and the ability to be deployed in a wider range of locations, including remote or smaller grid sites.

One of the key features of SMRs is their modular nature. These reactors can be factory-built and transported to sites in modules, significantly reducing construction times and costs. This modular approach also enhances safety; SMRs typically have advanced safety features and passive cooling systems, reducing the risk of accidents. For a country like the UK, which is looking to balance its energy mix with reliable, low-carbon power sources, SMRs provide an ideal solution.

SMRs are also seen as a vital tool in the fight against climate change. As they emit zero greenhouse gases during operation, they complement renewable energy sources like wind and solar by providing stable, dispatchable power. This makes them particularly valuable in a future where the energy grid will need to balance fluctuating renewable supply with consistent power output.

Balfour Beatty’s Strategic Role in Nuclear Energy

For Balfour Beatty, this agreement is more than just a construction contract; it represents a strategic pivot into the sustainable energy sector. The company, known for its extensive experience in infrastructure projects, is leveraging its expertise to capitalize on the growing demand for clean energy solutions. The partnership with Holtec and Hyundai is aligned with Balfour Beatty’s vision to expand its footprint in the nuclear sector, which is expected to play a significant role in the UK’s future energy strategy.

Under the terms of the agreement, Balfour Beatty will serve as the main construction partner for the project, focusing on civil construction and the installation of mechanical and electrical systems. This will involve working closely with Hyundai Engineering, known for its expertise in engineering and construction in the nuclear field. By combining their strengths, the partners aim to accelerate the deployment of Holtec’s SMR-160 reactors in the UK.

Balfour Beatty’s involvement also underscores the importance of local expertise in achieving the UK’s energy goals. As the country’s largest builder, it brings critical knowledge of the UK market, regulatory landscape, and construction best practices, all of which will be essential to the success of the project.

Holtec’s SMR-160: A Game-Changer in Nuclear Technology

Holtec International’s SMR-160 reactor is at the heart of this new partnership. Designed as a 160-megawatt pressurized light-water reactor, the SMR-160 incorporates advanced safety features that differentiate it from existing reactor designs. The reactor uses a passively cooled system, which means it does not rely on external power sources or human intervention to shut down safely in an emergency, enhancing its safety profile.

Moreover, the SMR-160 is designed for versatility. It can be adapted for use in a range of environments, from urban centers to isolated locations, and is scalable, allowing for multiple units to be installed at a single site. This flexibility makes it an attractive option for countries like the UK, which are seeking to decarbonize their energy systems while maintaining a reliable power supply.

The UK’s nuclear policy framework, which supports the development of new nuclear technologies, aligns well with Holtec’s ambitions. The government has already indicated its intention to invest in SMRs as part of its broader strategy to achieve net-zero emissions by 2050. If successful, the SMR-160 could become a cornerstone of the UK’s clean energy future, offering a stable, low-carbon power source to complement renewables.

While the potential benefits of SMRs are significant, there are also several challenges to consider. Regulatory hurdles remain a significant obstacle, as the licensing and approval process for new nuclear technologies can be lengthy and complex. Public perception is another challenge; despite the safety features of SMRs, nuclear energy remains a contentious issue in some quarters, with concerns about waste management and safety.

Financing is also a critical consideration. Nuclear projects are capital-intensive, and while SMRs are designed to be more cost-effective than traditional reactors, they still require substantial upfront investment. Securing funding and ensuring financial viability will be essential to the success of this venture.

Despite these challenges, the opportunities presented by SMRs are considerable. For the UK, they offer a chance to become a leader in next-generation nuclear technology, providing a reliable and sustainable energy source to support its net-zero ambitions. For Balfour Beatty, Holtec, and Hyundai, this partnership represents an opportunity to pioneer a new era in nuclear power, one that could reshape the energy landscape for decades to come.
